Tuesday, August 6, 2013

Another year!!!!!

Summer of Learning

As we wrap up the "Summer of Learning", we are getting ready for our new year.  We do summer learning to give us a chance to take more time off during the school year.  We usually wind up with more than 200 days in our pocket, and that makes it easier for life challenges and scheduled time off from school during the year.

What learning have we done for the summer?  We finished up Math U See Beta, started Easy Grammar, started new cleaning habits, started learning the rules from Logic of English, read a ton of books and reviewed every subject under the sun.  We also spent most of the summer chauffeuring two darling tweens to baton camp and practices.  We are a twirl family and one of the girls is on a competition team.

My wonderful husband has been traveling for most of the summer, so we have not really had a summer vacation or staycation.  I look forward to a little time before we start our "Fall of Learning".

Fall of Learning - Part One

We will begin our "Fall of Learning" September 9th.  What are we using?

Free Spirit (7th grade)

She is having an increase in curriculum, but some of it is not at 7th grade level.  She has some challenges that we are working on and are seeing great progress with age and homeschooling.

Paths of Exploration - Volume 2 (we finished Vol. 1 last year)
This is a wonderful curriculum.  We are learning about Daniel Boone, Johnny Appleseed, and Lewis & Clark.

Lifepac Language Arts - Grade 5
We used the assessment tool to determine where she could use the most help or review.  I am hoping that she will move quickly through this and advance to another grade this year.  This curriculum will allow her to work as fast or slow as needed and she is super excited that she can set her own pace.

/*
# Conformers (calculated, gas phase, atoms numbered as in the SMILES, hydrogens last, ±0.4 kJ/mol)

## C[C@H]1CC[C@H]2NCNC[C@H]2C1

| conformer | shape | relative energy (kJ/mol) |
| --- | --- | --- |
| 1 | C1 on C2 equatorial; N6 on C5 axial; C9 on C10 equatorial; C4 on C5 equatorial; C11 on C10 axial | 0.00 |
| 2 | C1 on C2 equatorial; N6 on C5 axial; C9 on C10 equatorial; C4 on C5 equatorial; C11 on C10 axial | 7.45 |
| 3 | differs in other angles | 23.78 |
| 4 | differs in other angles | 28.73 |

## C[C@H]1CC[C@@H]2NCNC[C@H]2C1

| conformer | shape | relative energy (kJ/mol) |
| --- | --- | --- |
| 1 | C1 on C2 equatorial; N6 on C5 equatorial; C9 on C10 equatorial; C4 on C5 equatorial; C11 on C10 equatorial | 0.00 |
| 2 | C1 on C2 equatorial; N6 on C5 equatorial; C9 on C10 equatorial; C4 on C5 equatorial; C11 on C10 equatorial | 11.20 |
| 3 | differs in other angles | 26.33 |
| 4 | differs in other angles | 31.06 |
*/
-- end --

Lifepac Sciemce - Grade 3
This is a fun elective for her.  We use Apologia Anatomy and Physiology as our main science curriculum.  She loves science, so when I found a set at the thrift store I was thrilled.

Apologia Anatomy and Physiology
This is our primary science and daddy is trying to be the teacher.  With his schedule, we have not had a consistent and constant schedule.  We hope that changes.

Just Write - Book 2
She has difficulty with writing her thoughts and expressing herself in writing.  From reading reviews and looking at the curriculum, I am excited.

Working with Words - Grade 7
She loves using "BIG" words and so I did not think putting her in the 7th grade curriculum of this would be a stretch.  This is a simple and very inexpensive curriculum.

Math U See Gamma
Since we are still having difficulty with adding and subtracting, I have chosen to back her up last year and this year to prepare her for the math she will be doing in high school.  Again, if she can master or pretest out of part of this curriculum during the school year, she can move quickly ahead.

Life of Fred - Dog
This is once a week math and done for the fun of it.  If you are not familiar with this, please check it out. It is such fun as an add-in.

Easy Grammar - Grade 3
Same reasons we are doing Lifepac LA5.

SOS - Constitution
She loves history as much as science, so this is her elective for the fall.  This is our first time to use a computer based curriculum and we are hoping she likes and excels with this.

And for the most importance section of our curriculum.

Bible Study - Various
I am using several different items because not all will take 32+ weeks.  The first one is a Kay Arthur bible study called "How to Study the Bible for KIDS".  I bought the books and the DVD.  It looks like a fun video.
We are going to continue with the "Lily" series, Grapevine, and a few others.  More on how this works later.

I will continue in Part Two with Drama Queen (5th Grade) and explain our scheduling and our additional fun extras.


  1. MUS, Easy Grammar, and Working with Words--three of our favorite programs that we stick with year after year! :-)

  2. We love MathUSee! and that Kay Arthur study sounds wonderful. I hope to do something like that with my kids when they are a little older.
    Thanks for welcoming me to the South! ;)
